Unix: file names and location to excel sheet - bash

I am new to Unix system. I am not sure is this task possible or how ?
I have this directory structure
c: parent dir/ child dir/file1
c: parent dir/ child dir/file2
c: parent dir/ child dir/file3
I need to export all this files name and its full location(path) to an excel sheet.
Any hint/help would be appreciated.

You can export the list returned from find to a CSV file. To get a list of files only (not directories) in a specific folder, not recursively, you would do:
find `pwd` -maxdepth 1 -type f -print > files.csv

I do not know of a way to write to an excel sheet, as it is not a text file. The best approach would probably be to output your data to a file in a format such as CSV or just plain text and then copy and paste that into an excel sheet.
$] find `pwd` > myfile.txt
And copy and paste that to your excel sheet. Or you could parse the data in from find and insert a comma after each line. I'll leave that as homework for you... should be easy enough.

I don't have access to a Unix system right now, but from a console window try
cd "root of directory structure"
find . -print > myFiles.csv
Load the .csv into Excel then putter as needed.
You may want to read up on the find command - it's very useful.


making text files containing list of files in different directories with random name in bash

I have a script which makes some files in pair (all the resulting files have either R1 OR R2 in the file name) and then put each pair in a separate directory with random name (every time will be different and I cannot predict). for example if I have 6 files, 3 files would be file_R1.txt or file_R2.txt but in pair like this example:
s1_R1.txt and s1_R2.txt
s2_R1.txt and s2_R2.txt
s3_R1.txt and s3_R2.txt
In this example I will have 3 directories (one per pair of files). I want to make 2 text file (d1.txt and. d2.txt) containing above file names. In fact, d1.txt will have all the files with R1 and d2.txt will contain all the files with R2. To do so, I made the following short bash code but it does not return what I want. Do you know how to fix it?
For file in /./*R*.txt;
touch "s1.txt"
touch "s2.txt"
echo "${fastq}" >> "s1.txt"
Weird question, not sure I get it, but for your d1 and d2 files:
find . -type f -name "*R1*" -print >d1.txt
find . -type f -name "*R2*" -print >d2.txt
find is used since you have files under different sub-directories.
Using > ensures the text files are emptied out if they already exist.
Note the code you put in your question is not valid bash.

How do i search for the file names that match the pattern we set and write the output to a text file in bash

Example: /apps/mft/local/tmp/folder1/folder2
Let say I have many files at random in folder 1 and folder 2. My requirement is to find the files that match the pattern $DAY-log.xml and write the result file names to a text file. Which command should i use in the bash script to perform this task. Please help.
find -name "$DAY-log.xml" > listOfFiles.txt
It will recursively find the pattern that you want, starting from the current directory, and output all the result to the listOfFiles.txt file.
If you want, you can even give a starting path like this:
find /path/where/to/start -name "$DAY-log.xml" > listOfFiles.txt

How to loop through the result of find in bash and perform operations on each of them

What follows is a table of results that someone left in the piece.
=====
## Relaxed crystal structures (computed, ±0.03 eV per atom)

### Cu6Nd12O25
Space group C2/m (No. 12), 86 atoms in the conventional cell
Cell: a = 16.980 Å, b = 3.716 Å, c = 18.146 Å, β = 110.94 °
Nd ×4 at 0.1685 0.0000 0.4212; neighbours 9 O at 2.26–2.85 Å
Nd ×4 at 0.9471 0.5000 0.0707; neighbours 9 O at 2.26–2.65 Å
Nd ×4 at 0.9672 0.0000 0.2635; neighbours 9 O at 2.31–2.71 Å
Nd ×4 at 0.6505 0.0000 0.2340; neighbours 9 O at 2.28–2.74 Å
Nd ×4 at 0.8576 0.0000 0.3984; neighbours 10 O at 2.25–3.33 Å
Nd ×4 at 0.2384 0.0000 0.9021; neighbours 9 O at 2.25–2.76 Å
Cu ×4 at 0.3959 0.5000 0.9186; neighbours 6 O at 1.85–2.37 Å
Cu ×4 at 0.0169 0.5000 0.4255; neighbours 4 O at 1.87–1.91 Å
Cu ×4 at 0.1901 0.5000 0.7507; neighbours 6 O at 1.86–2.36 Å
O ×4 at 0.1882 0.0000 0.7514; neighbours 2 Cu at 1.86 Å, 4 Nd at 2.55–2.66 Å
O ×4 at 0.9306 0.5000 0.6895; neighbours 5 Nd at 2.28–2.81 Å
O ×4 at 0.7158 0.5000 0.3138; neighbours 1 Cu at 2.29 Å, 5 Nd at 2.36–2.99 Å
O ×4 at 0.6036 0.0000 0.0823; neighbours 2 Cu at 1.86 Å, 4 Nd at 2.58–2.60 Å
O ×4 at 0.7496 0.0000 0.4424; neighbours 4 Nd at 2.25–2.37 Å
O ×4 at 0.1701 0.0000 0.9877; neighbours 5 Nd at 2.25–2.76 Å, 1 Cu at 2.35 Å
O ×4 at 0.2886 0.5000 0.8423; neighbours 2 Cu at 1.85–1.89 Å, 4 Nd at 2.45–2.73 Å
O ×4 at 0.9830 0.0000 0.5876; neighbours 2 Cu at 1.87 Å, 4 Nd at 2.52–3.33 Å
O ×4 at 0.8790 0.5000 0.1573; neighbours 5 Nd at 2.26–2.71 Å, 1 Cu at 2.36 Å
O ×4 at 0.0870 0.5000 0.6627; neighbours 2 Cu at 1.90 Å, 4 Nd at 2.51–2.64 Å
O ×4 at 0.9728 0.0000 0.8325; neighbours 5 Nd at 2.31–2.74 Å, 1 Cu at 2.37 Å
O ×4 at 0.1166 0.5000 0.5136; neighbours 1 Cu at 1.87 Å, 4 Nd at 2.39–2.85 Å
O ×2 at 0.5000 0.5000 0.0000; neighbours 2 Cu at 1.85 Å, 4 Nd at 2.59 Å
Volume 534.7 Å³ per formula unit, formation energy −122.41 eV per formula unit

---

### CuNd2O4
Space group I4/mmm (No. 139), 14 atoms in the conventional cell
Cell: a = 3.922 Å, c = 11.990 Å
Nd ×4 at 0.5000 0.5000 0.1474; neighbours 8 O at 2.31–2.64 Å
Cu ×2 at 0.5000 0.5000 0.5000; neighbours 4 O at 1.96 Å
O ×4 at 0.0000 0.5000 0.2500; neighbours 4 Nd at 2.31 Å
O ×4 at 0.5000 0.0000 0.5000; neighbours 2 Cu at 1.96 Å, 4 Nd at 2.64 Å
Volume 92.2 Å³ per formula unit, formation energy −20.69 eV per formula unit

---

### Sr2Cu3Pb2NdO8
Space group P4/mmm (No. 123), 16 atoms in the conventional cell
Cell: a = 3.818 Å, c = 15.767 Å
Sr ×2 at 0.5000 0.5000 0.2223; neighbours 9 O at 2.53–2.75 Å
Nd ×1 at 0.5000 0.5000 0.0000; neighbours 8 O at 2.44 Å
Cu ×2 at 0.0000 0.0000 0.8914; neighbours 5 O at 1.92–2.27 Å
Cu ×1 at 0.5000 0.5000 0.5000; neighbours 2 O at 1.85 Å
Pb ×2 at 0.0000 0.0000 0.6128; neighbours 5 O at 2.12–2.70 Å
O ×2 at 0.5000 0.5000 0.6173; neighbours 1 Cu at 1.85 Å, 1 Sr at 2.53 Å, 4 Pb at 2.70 Å
O ×4 at 0.5000 0.0000 0.0966; neighbours 2 Cu at 1.92 Å, 2 Nd at 2.44 Å, 2 Sr at 2.75 Å
O ×2 at 0.0000 0.0000 0.2526; neighbours 1 Pb at 2.12 Å, 1 Cu at 2.27 Å, 4 Sr at 2.74 Å
Volume 229.9 Å³ per formula unit, formation energy −30.86 eV per formula unit

* * *

## Relaxed crystal structures (±3 kJ/mol per atom)

Sr2Cu3Pb2NdO8
Space group P2/m (No. 10), 16 atoms in the conventional cell
Cell: a = 3.849 Å, b = 3.815 Å, c = 15.712 Å, β = 90.78 °
Sr ×2 at 0.9859 0.0000 0.2775; neighbours 9 O at 2.56–2.77 Å
Nd ×1 at 0.0000 0.0000 0.5000; neighbours 8 O at 2.44 Å
Cu ×2 at 0.4938 0.5000 0.3912; neighbours 5 O at 1.92–2.26 Å
Cu ×1 at 0.0000 0.0000 0.0000; neighbours 2 O at 1.86 Å
Pb ×2 at 0.5075 0.5000 0.1117; neighbours 5 O at 2.13–3.03 Å
=====
-- end --

I am very new to bash scripting. I need to perform same operation on 300 files. I have tried the following so far:
empty_files=$(find ./ -type f -empty)
echo "$empty_files"
Now I have the full path to all the 300 files, stored in variable empty_files.
Now what I want to do is, for each file in the result
go to it's parent's parent directory,
then go to the other child (sibling of earlier file's parent directory) and find a file by name 'abc.js' inside it
Now, inside abc.js, find a particular word (object property) "user"
now on the new line, insert a line of js code. (exact same code for all files)
Please let me know if it's possible from mac command line.
You can use a for loop:
for file in "${empty_files[#]}"
... code that uses "$file"
You could also pipe directly from find into the loop:
find . -type f -empty | while read -r file
... code that uses "$file"
This version should work for any filenames that don't contain newline.

Shell script to write folder tree structure to file

I need a shell script that writes the tree structure (including all data in the folders) from a specific folder to a text/dat file.
So far I got this:
find . -type f|sed 's_\.\/__' > PATH/Input.dat
I dont want a "/" as the first char of the path.
This script works fine, but it returns ALL folder structures. I need something that returns only structures from a specific folder, like "Sales".
I need something that returns only structures from a specific folder,
like "Sales".
Specify the desired folder name. Say:
find Sales -type f | sed 's_\.\/__'
Saying find . ... would search in . (i.e. the current directory and subdirectories).
If you need to search more folders, say Purchase, specify those too:
find Sales Purchase -type f | sed 's_\.\/__'

batch rename files and folders at once

I got help regarding the following question:
batch rename files with ids intact
It's a great example of how to rename specific files in a group, but I am wondering if there is a similar script I could use to do the following:
I have a group of nested folders and files within a root directory that contain [myprefix_foldername] and [myprefix_filename.ext]
I would like to rename all of the folders and files to [foldername] and [filename.ext]
Can I use a similar methodology to what is found in the post above?
Yes, quite easily, with find.
find rootDir -name "myprefix_*"
This will give you a list of all files and folders in rootDir that start with myprefix_. From there, it's a short jump to a batch rename:
find rootDir -name "myprefix_*" | while read f
echo "Moving $f to ${f/myprefix_/}"
mv "$f" "${f/myprefix_/}"
EDIT: IFS added per http://www.cyberciti.biz/tips/handling-filenames-with-spaces-in-bash.html
EDIT 2: IFS removed in favor of while read.
EDIT 3: As bos points out, you may need to change while read f to while read -d $'\n' f if your version of Bash still doesn't like it.
